Christian Fuscarino Photo by Christopher Lane
Executive Director, Garden State Equality
LIVES IN: Asbury Park
BORN: 1990
Christian Fuscarino moved to Maplewood from his Belmar hometown as a 14-year-old. There, at Columbia High School, he got his first introduction to LGBTQ+ activism through GLSEN, a program that helped students form gay-straight alliances. His path to becoming executive director at Garden State Equality was set when he dropped out of Hofstra University because of student loan debt; the university invited him back on a full scholarship. “They told me, ‘We saw how your activism was making the school better for LGBT students,’” Fuscarino says.
Fuscarino landed his current post in 2016. One immediate challenge: making sure funders didn’t get complacent after the Supreme Court ruled in favor of same-sex marriage. “I had to take the approach of, ‘This is not mission accomplished.’”
As executive director, Fuscarino—who is married to U.S. Marine Aaron Williams—has helped pass legislation that will require New Jersey schools to adopt LGBTQ-inclusive curricula across all relevant subjects. Health and wellness is another priority. Garden State Equality is working with Rutgers School of Public Health to identify LGBTQ-friendly health care providers statewide.—Tammy La Gorce

Sandra Meola Photo by Christopher Lane
Director, NJ Audubon’s Coalition for the Delaware River Watershed
LIVES IN: Freehold
BORN: 1990
Sandra Meola’s earliest appreciation for the outdoors came while spending childhood summers at her grandparents’ motel in Wildwood. Her environmental consciousness emerged from seeing—and smelling—the sewage overflow of the Passaic River near where she grew up in Hawthorne. But it wasn’t until serving as communications associate and later policy director for NY/NJ Baykeeper that she homed in on her true calling: battling plastics. In 2015, she spearheaded a statewide effort to ban plastic microbeads from personal-care products. These days, she’s trying to secure a statewide ban on plastic and paper bags, as well as polystyrene foam containers. More than 60 New Jersey municipalities have passed ordinances to address single-use plastics; now, Meola says, it’s up to the state to standardize the restrictions.
A Monmouth University grad, Meola also spends time in Washington, D.C., seeking federal funding to preserve the Delaware River Basin; she snagged close to $10 million for 2020. Applauding activism among fellow millennials, she’s dismayed by the narrow-mindedness of others. “It’s infuriating to have science discounted again and again by this administration,” says Meola. “The most we can do is just keep at it, making sure we’re on the right side morally, scientifically and factually.”—Jill P. Capuzzo

Luck Sarabhayavanija Photo by Christopher Lane
Founder/CEO, Ani Ramen House
LIVES IN: Weehawken
BORN: 1983
His surname seems a mouthful, but divide it into its components and Sara/bhaya/vanija becomes as approachable as the man himself. The son of Thai immigrants, he grew up working in his parents’ Thai restaurant in Montclair. His favorite childhood food, though, was packets of instant ramen. Later encountering the real thing, he had an epiphany: “The Japanese perfected the ultimate comfort food.”
At 23, Sarabhayavanija opened a Thai restaurant in Vancouver, British Columbia. Although that eventually went sour, he learned from the experience. Moving back home, he worked in a large Thai restaurant group, polished his management skills, found astute partners, and in 2014 opened the first Ani Ramen House in Montclair. Now there are five; by summer, there will be nine.
His formula? For the customer, a consistent, modestly priced, perfectly executed menu of Japanese comfort foods (marvelous shrimp bao buns, a bounteous Ani salad). For employees, “Train well, pay well, promote from within and create an environment of respect and love, so it feels great to come to work.
“We have ramen chefs who started as dishwashers. We have a busser who is now a managing member and shares in company profits. As in sports, you have to build a winning culture. There is no magic pixie dust.”—Eric Levin

Zellie Thomas Photo by Christopher Lane
Schoolteacher, activist
LIVES IN: Paterson
BORN: 1984
Zellie Thomas learned early on that education could be liberating for disadvantaged youths. “My parents were strong advocates of education,” he says. Thomas, who grew up in Paterson, earned his bachelor’s degree in English literature at William Paterson University. He now teaches third-grade math at Paterson School 16.
Thomas is also a presence in the struggle for social justice. In 2014, he traveled to Ferguson, Missouri, to protest the death of Michael Brown Jr., a black teen shot by a white police officer. “I saw what was going on there with the heavy police presence,” he says. “I really thought that it was our generation’s movement.” Back in Paterson, he cofounded the local Black Lives Matter Movement in 2016 and ran unsuccessfully for the city council in 2018.
Last year, Thomas was arrested while protesting the death of Jameek Lowery, a Paterson resident who suffered a cardiac arrest after leaving police custody beaten and bruised. More recently, he helped orchestrate a $1,200 tip for a restaurant employee to help with her holiday needs.
His focus remains education. “You’re going to see,” he says, “a lot more protests and student activism across the country in regards to this battle for erasing college debt and [achieving] free college tuition.”—Royal Thomas II

Julia Fahl Photo by Christopher Lane
Mayor, Lambertville
LIVES IN: Lambertville
BORN: 1990
More Amy Klobuchar than Alexandria Ocasio-Cortez, Julia Fahl practices a throwback brand of politics, meeting constituents at neighborhood house parties, unraveling her city’s budget deficit, and efficiently solving a persistent traffic problem on Route 29. Such bread-and-butter-issues—plus knocking on nearly every door in this Delaware River city-—helped Fahl defeat Lambertville’s 27-year incumbent mayor Dave DelVecchio in 2018; they continue to mark her success in winning over Lambertville’s 4,000 residents. Married to fellow millennial politico Kari Osmond, Fahl says being gay has posed fewer obstacles to her political career than being a woman. Encouraging other women to run for office is a priority for the Long Branch-born Bryn Mawr graduate.
Fahl also works as a registered lobbyist for consulting firm Tonio Burgos, pressing for clean-energy alternatives, but her primary focus is seeing Lambertville through its budget crisis over the next five years. Soon she will announce plans to run again in 2021. “The mayorship is the most interesting and best political job that exists,” says Fahl. “The municipal level is where most people touch government, and it’s where you can really change the way people live.”—Jill P. Capes

Ryan Peters Photo by Christopher Lane
Assemblyman (R-8th District)
LIVES IN: Hainesport
BORN: 1982
Ryan Peters was a sophomore at the U.S. Naval Academy on 9/11. The attack clarified his decision about what to do when he was commissioned. “I said, ‘How do I get to the front lines of this war?’” says Peters, who was recruited to Annapolis for soccer and served as team captain. “I knew the SEALs were going to be the tip of the spear.” He served three deployments with SEAL teams in Iraq and Afghanistan.
After leaving active duty, Peters entered law school at Rutgers-Camden, taking classes in the evenings after mornings spent at Joint Base McGuire-Dix-Lakehurst teaching combat skills to Air Force personnel headed overseas. “I’d show up to class in dirty cammies, smelling like gunpowder.” Married and the father of three, Peters was working as a lawyer when he left for Central America on his fourth deployment.
Peters’s time as an Eagleton Fellow at Rutgers connected him to Burlington County Republicans, who saw him as a strong candidate for freeholder. “Politics just kind of happened,” he says. He won a close race in 2015 and another squeaker for Assembly in 2017. He was reelected in November. “I’ve had three close elections, which is fine with me,” says Peters. “I love adversity. It makes you stronger.”—Kevin Coyne

Andrea McChristian Photo by Christopher Lane
Law & Policy Director at the New Jersey Institute for Social Justice
LIVES IN: Newark
BORN: 1986
Andrea McChristian has already figured out how to avoid professional burnout: Do something you love. “I learned a lot as a corporate litigator, but working so hard for something you’re not passionate about wasn’t for me,” says the Yale graduate who got a master’s degree in early childhood education at the University of Las Vegas before earning a law degree from Columbia.
In 2016, she jumped from her stint as a Manhattan litigator into the scrum of New Jersey social-justice work. Career highlights so far include successfully lobbying for a statewide bill to restore voting rights to 83,000 New Jersey residents on probation or parole and making inroads on a plan to transform the youth justice system. “I’m excited to have gotten this position at such a young age,” says McChristian.
Single and a homeowner in downtown Newark, McChristian—originally from Los Angeles—plans to stay in the Brick City for the long haul. “There’s so much to do here…I’m learning new things about this city all the time, from the world famous food in the Ironbound to the cherry blossoms in Branch Brook Park.”—Tammy La Gorce

What follows is a table of results that someone left in the page.
/*
Heats of reaction (computed, gas phase, 298.15 K, ±3 kJ/mol)

reaction	ΔH (kJ/mol)	ΔG (kJ/mol)	log10 K
NCc1cc(S)on1 + ClCl (chlorine) ⇌ NCc1noc(S)c1Cl + Cl (hydrogen chloride)	-108	-103	18.1
NCc1cc(S)on1 + O[N+](=O)[O-] (nitric acid) ⇌ NCc1noc(S)c1[N+](=O)[O-] + O (water)	-118	-105	18.4
NCc1cc(S)on1 + ClCl (chlorine) ⇌ NC(Cl)c1cc(S)on1 + Cl (hydrogen chloride)	-133	-130	22.8
C#CC(N)C(=O)NCC=C + C (methane) ⇌ C#CC (propyne) + C=CCNC(=O)CN	2	-4	0.6
C#CC(N)C(=O)NCC=C + [H][H] (hydrogen) ⇌ C#CC(N)C(=O)NCCC	-131	-95	16.6
C#CC(N)C(=O)NCC=C + O (water) ⇌ C#CC(N)C(=O)NCC(C)O	-63	-12	2.0
C#CC(N)C(=O)NCC=C + C=CC=C (1,3-butadiene) ⇌ C#CC(N)C(=O)NCC1CC=CCC1	-170	-105	18.4
COCC(=O)NCBr + C (methane) ⇌ CCOC + O=CNCBr	42	34	-5.9
COCC(=O)NCBr + N (ammonia) ⇌ COCC(=O)NCN + Br (hydrogen bromide)	7	9	-1.6
COCC(=O)NCBr + ClCl (chlorine) ⇌ O=C(COCCl)NCBr + Cl (hydrogen chloride)	-128	-124	21.7
COCC(=O)NCBr + Cl (hydrogen chloride) ⇌ COCC(=O)NCCl + Br (hydrogen bromide)	9	8	-1.5
COC(=O)NC(=O)O + O (water) ⇌ COC(=O)O + NC(=O)O	7	-1	0.2
COC(=O)NC(=O)O + CO (methanol) ⇌ COC(=O)NC(=O)OC + O (water)	1	3	-0.5
COC(=O)NC(=O)O + CN (methylamine) ⇌ CNC(=O)NC(=O)OC + O (water)	-37	-36	6.4
COC(=O)NC(=O)O + O (water) ⇌ CO (methanol) + O=C(O)NC(=O)O	22	18	-3.1


# Enthalpies of isomers, calculated (isolated molecules, 298.15 K)

## C11H13FO4 (±0.3 kcal/mol)

{"isomer": "COC(=O)[C@H](O)[C@H](O)Cc1ccc(F)cc1", "enthalpy_above_the_lowest_of_these_kcal_per_mol": 0.0}
{"isomer": "COC(=O)[C@H](O)[C@@H](O)Cc1ccc(F)cc1", "enthalpy_above_the_lowest_of_these_kcal_per_mol": 0.7}

## C9H20N2S (±0.2 kcal/mol)

{"isomer": "CC(C)(C)NC[C@H]1CS[C@H](N)C1", "enthalpy_above_the_lowest_of_these_kcal_per_mol": 0.0}
{"isomer": "CC(C)(C)NC[C@H]1CS[C@@H](N)C1", "enthalpy_above_the_lowest_of_these_kcal_per_mol": 0.2}

## C8H19OPSi (±0.5 kcal/mol)

{"isomer": "CP(C)CC(=O)C[Si](C)(C)C", "enthalpy_above_the_lowest_of_these_kcal_per_mol": 0.0}
{"isomer": "CP(C)[C@H](C=O)C[Si](C)(C)C", "enthalpy_above_the_lowest_of_these_kcal_per_mol": 9.6}
{"isomer": "CP(C)C/C(O)=C/[Si](C)(C)C", "enthalpy_above_the_lowest_of_these_kcal_per_mol": 11.4}
{"isomer": "CP(C)CO/C=C/[Si](C)(C)C", "enthalpy_above_the_lowest_of_these_kcal_per_mol": 25.8}

## C8H13NO2 (±0.5 kcal/mol)

{"isomer": "C[C@H]1C[C@@H](C(N)=O)CCC1=O", "enthalpy_above_the_lowest_of_these_kcal_per_mol": 0.0}
{"isomer": "CC(=O)N[C@H]1CC[C@H]2O[C@H]2C1", "enthalpy_above_the_lowest_of_these_kcal_per_mol": 28.3}
{"isomer": "C=C[C@H]1CO[C@H](NC(C)=O)C1", "enthalpy_above_the_lowest_of_these_kcal_per_mol": 28.6}
{"isomer": "CN(C)c1ccc(CCO)o1", "enthalpy_above_the_lowest_of_these_kcal_per_mol": 45.1}
{"isomer": "COCCC=C=CNC(C)=O", "enthalpy_above_the_lowest_of_these_kcal_per_mol": 61.2}
{"isomer": "C#CCCC(=O)[C@H](O)N(C)C", "enthalpy_above_the_lowest_of_these_kcal_per_mol": 70.8}

## C7H10N2S (±0.5 kcal/mol)

{"isomer": "CC(C)c1ncc(S)cn1", "enthalpy_above_the_lowest_of_these_kcal_per_mol": 0.0}
{"isomer": "N[C@H](CS)c1ccncc1", "enthalpy_above_the_lowest_of_these_kcal_per_mol": 2.7}
{"isomer": "CSc1cccnc1CN", "enthalpy_above_the_lowest_of_these_kcal_per_mol": 4.7}
{"isomer": "CN(C)c1cccnc1S", "enthalpy_above_the_lowest_of_these_kcal_per_mol": 11.9}
{"isomer": "CC(C)c1ccc(S)nn1", "enthalpy_above_the_lowest_of_these_kcal_per_mol": 19.7}
{"isomer": "Sc1cc(C2CCC2)n[nH]1", "enthalpy_above_the_lowest_of_these_kcal_per_mol": 28.5}
{"isomer": "CSc1cc(C2CC2)n[nH]1", "enthalpy_above_the_lowest_of_these_kcal_per_mol": 31.4}
*/

William Moen Jr. Photo by Christopher Lane
Assemblyman (D-5th District)
LIVES IN: Camden
BORN: 1986
Growing up in Runnemede, the son of a disabled Vietnam veteran and the grandson of two World War II veterans, Bill Moen was pretty sure he wanted to become a state trooper. Then came his internships and American government class at Rowan University, which convinced him that, as he liked to tell audiences in his recent campaign for state Assembly, “I’d rather be writing the laws than enforcing them.”
Moen earned a master’s degree at the University of Pennsylvania, then volunteered, interned and worked his way up through Camden and Gloucester counties politics, working as a legislative aide in the district he now serves and as director of Senator Cory Booker’s South Jersey office. Elected a Camden County freeholder in 2015 at age 28, he is now the youngest member of the New Jersey legislature.
On his agenda are some issues of particular concern for millennials, including how to smooth the path for first-time homebuyers and easing the burden of student debt. “I’d like to do some things,” says Moen, “that could try to help keep some of my generation in New Jersey.”—Kevin Coyne

Felisha Reyes-Morton Photo by Christopher Lane
Councilwoman, City of Camden
LIVES IN: Camden
BORN: 1989
Two weeks after giving birth, Felisha Reyes-Morton returned to Fairleigh Dickinson University for her final semester. She pumped milk in her dorm while finishing papers, returning to Camden on weekends to deliver the milk to her husband and relatives caring for daughter I’ssabella, now 11.
“You’re from Camden, you’re tough. Welcome back,” is how she describes her professors’ reactions. She received a BA in criminal justice with a minor in Spanish language and culture in just three years.
Reyes-Morton was born in Camden. When she was one, her father was killed in a drug-related incident; at 15, her mother went to prison for a drug crime. Returning to Camden after college, Reyes-Morton first worked for a nonprofit, then for the police department and threw herself into community activism. She and husband Bryan started the North Camden Little League to make a local park safe from drug dealers. The league, now citywide, garnered national press and was the subject of a documentary.
Now the mom of three, Reyes-Morton is the youngest member of the City Council. When people criticize her lack of experience, Reyes-Morton says she does her homework and counters with research. “I’m a millennial Latina woman, so I have a lot of factors and perceptions I’m up against,” says Reyes-Morton. “I’ve worked hard to get where I am.”—Sharon Waters

Electron affinities of radicals, calculated (gas phase, 298.15 K, from a machine-learned potential, ±0.6 kcal/mol)

radical: anion, electron affinity (kcal/mol)
[CH2]S(=O)(=O)c1nc2ccc([N+](=O)[O-])cc2[nH]1: [CH2-]S(=O)(=O)c1nc2ccc([N+](=O)[O-])cc2[nH]1, 73.8
O=S(=O)([N]CC1CC1)c1cccc(C(F)(F)F)c1: O=S(=O)([N-]CC1CC1)c1cccc(C(F)(F)F)c1, 78.9
CS(=O)(=O)C1=Nc2ccc([N+](=O)[O-])cc2[N]1: CS(=O)(=O)c1nc2ccc([N+](=O)[O-])cc2[n-]1, 104.2


**Conformers of C1CC[C@@H](OCC2CCCC2)CSC1, computed (isolated molecules, atoms numbered as in the SMILES, hydrogens last, from a machine-learned potential, ±0.4 kJ/mol)**

conformer: shape, relative energy (kJ/mol)
- 1: C3-C4-O5-C6 -156°; C4-O5-C6-C7 -174°; O5-C6-C7-C8 -56°, 0.00
- 2: C3-C4-O5-C6 -154°; C4-O5-C6-C7 178°; O5-C6-C7-C8 -55°, 0.11
- 3: C3-C4-O5-C6 -87°; C4-O5-C6-C7 178°; O5-C6-C7-C8 61°, 1.13
- 4: C3-C4-O5-C6 -64°; C4-O5-C6-C7 -167°; O5-C6-C7-C8 -66°, 2.12
- 5: C3-C4-O5-C6 -73°; C4-O5-C6-C7 180°; O5-C6-C7-C8 180°, 2.87
-- end --

Gabriel Tanglao Photo by Christopher Lane
Associate Director, professional development and instructional issues, New Jersey Education Association
LIVES IN: Somerset
BORN: 1984
Gabriel Tanglao’s father had only a high school education when he emigrated from the Philippines to New Jersey, where he became a computer technician. Now his son has two master’s degrees and leads professional development for the NJEA. “That arc of our story in one generation is the foundation of what defines me,” says Tanglao.
Tanglao began his career teaching economics at Bergenfield High School and volunteered with his local NJEA, inspired by the unionism of his mother, a nurse. In his current post, Tanglao—one of NJEA’s youngest employees—develops and facilitates leadership training for teachers around the state, with a passion to engage more educators of color.
Tanglao is similarly passionate about student debt, wealth inequality and the opportunity to help educate a new generation. “We are charged with trying to help young people understand and grow conscious of the world around them,” he says.
He enjoys Brazilian jiujitsu, a martial art that aims to get an opponent to submit with the least resistance. Tanglao sees parallels with his social activism; both require the effective use of leverage. “We are the underdogs,” he says, “when we are up against the stronger and more well-funded powerhouses.”—Sharon Waters